Data.
<<<
Deprotonation enthalpies (calculated, gas phase, 298.15 K, ±0.02 eV)

**O=C(O)CNC(=O)NCC(=O)O**

ion formed                 atom  deprotonation enthalpy (eV)
O=C([O-])CNC(=O)NCC(=O)O   O     14.021
O=C(O)C[N-]C(=O)NCC(=O)O   N     14.629
O=C(O)[CH-]NC(=O)NCC(=O)O  C     14.759

**OCC1CCCC(S)O1**

ion formed        atom  deprotonation enthalpy (eV)
OCC1CCCC([S-])O1  S     14.909
[O-]CC1CCCC(S)O1  O     16.029
>>>

Task.
Copy the lines above exactly.

Answer.
Deprotonation enthalpies (calculated, gas phase, 298.15 K, ±0.02 eV)

**O=C(O)CNC(=O)NCC(=O)O**

ion formed                 atom  deprotonation enthalpy (eV)
O=C([O-])CNC(=O)NCC(=O)O   O     14.021
O=C(O)C[N-]C(=O)NCC(=O)O   N     14.629
O=C(O)[CH-]NC(=O)NCC(=O)O  C     14.759

**OCC1CCCC(S)O1**

ion formed        atom  deprotonation enthalpy (eV)
OCC1CCCC([S-])O1  S     14.909
[O-]CC1CCCC(S)O1  O     16.029

Ush Stories8 months agoPEDRO | CANARY ISLANDS, SPAINI’ve always considered myself a lucky person. Despite the difficulties, I believe I’ve been fortunate in life: lucky to have the family I have,…
Ush Stories8 months agoANTOINE | NORMANDIE, FRANCEAfter six years of battling through the challenges of PMA to bring our son into our lives, Antoine has finally arrived. However, just a…
Ush Stories11 months agoJORDI | GAVÀ, SPAINJordi was diagnosed with Usher Syndrome type 1B this past year, at age 6. When he was 10 months old, he underwent surgery to…
Ush Stories1 year agoCHLOE | MADRID, SPAINHere is Chloe, an adorable and affectionate four-year-old girl. From the moment of her birth, it was seen, through hearing tests, that she had…
Ush Stories1 year agoMARIELLA, Vienna, AustriaI’m Mariella, I am 26 years old and based in Vienna, Austria, and I have Usher Syndrome Type 1b. I am profoundly deaf and received my first…
Ush Stories1 year agoDAVID | OCCITANIE, FRANCEI was born profoundly deaf and only started to walk at the age of two because of my balance issues. As a child, I…
Ush Stories1 year agoERIC | VALLADOLID, SPAINEric was born in August 2018 in Valladolid, Spain, and was diagnosed with Usher Syndrome type 1B in September 2019. Despite being born with…
Ush Stories1 year agoJULIA | MADRID, SPAINSince she was born, in December 2017, we knew something was wrong with Julia’s audition. Approximately three months later, she was diagnosed with severe…
Ush Stories1 year agoLEO | DELTEBRE, CATALONIALeo (from 2011) is an 11-year-old boy, he was born with profound bilateral deafness. He was given his first cochlear implant when he was…
Ush Stories1 year agoLÉA | NIORT, FRANCELéa was born in December 2013. A very quiet baby, who slept a lot, never woken up by noise. At the maternity hospital at…
Ush Stories1 year agoMAR | TERRASA, SPAINMar is a 7-year-old girl who was born with profound bilateral deafness. At 4 months of age, she began early speech therapy and at…
Ush Stories1 year agoCAMILLE | LILLE, FRANCEI have been diagnosed with this disease during the research of the origin of my deafness for my first implant. This helped to understand…
Ush Stories1 year agoBRUNA | GENEVA · BARCELONABruna was born on October 2020 in Geneva, Switzerland. She is now 20 months old, and a year ago she was diagnosed with Usher…
Ush Stories1 year agoFELIX | Fribourg, SwitzerlandFelix is three years old but he hasn’t all his teeth already 😉 His deafness was detected late, when he was 15 months old.…
Ush Stories1 year agoLIA | BAY AREA, CALIFORNIALia is 4 years old and lives in the Bay Area, California. We learned Lia was deaf 2 weeks after she was born and…
Ush Stories1 year agoJACKSON | CHAAM, NETHERLANDSJackson was 7 months old when he was diagnosed with Usher syndrome type 1B. At a point where we just started to accept his…